*My website, RC Airplane World, is now for sale. Established 20+ years, big potential. Contact me through my contact page if you are interested!*
ARF RC Airplanes
- an Easy Intro to Model Plane Construction
ARF rc planes are a great option if you're looking for a gentle introduction to traditional balsa/ply model plane construction and assembly.
But what are ARF airplanes?
ARF stands for Almost Ready to Fly (ARF is also called ARTF in some countries) and such planes are sold almost fully built and covered. The majority of work to be done by you is related to radio control gear and engine/motor installation (typically purchased separately).
Powertrain and radio gear installation aside, the amount of final assembly work left for you to do will vary from plane to plane, but the overall 'factory completeness' is roughly the same between manufacturers.
The photo below shows a typical ARF plane as purchased and awaiting completion, in this case an IC powered Extra 330.

What follows is a data listing that someone left in the page.
'''
## Crystal structures (computed, ±0.05 eV/atom)

Mg4Si3
Space group P1 (No. 1), 14 atoms in the conventional cell
Cell: a = 5.661 Å, b = 6.673 Å, c = 8.047 Å, α = 81.27 °, β = 76.89 °, γ = 68.08 °
Mg ×1 at 0.5790 0.7261 0.6121; neighbours 5 Si at 2.72–3.04 Å, 5 Mg at 3.07–3.47 Å
Mg ×1 at 0.1520 0.0024 0.8813; neighbours 5 Si at 2.62–2.72 Å, 5 Mg at 2.86–3.15 Å
Mg ×1 at 0.4056 0.0917 0.2669; neighbours 5 Si at 2.68–3.04 Å, 6 Mg at 3.05–3.47 Å
Mg ×1 at 0.2729 0.5734 0.4053; neighbours 6 Si at 2.65–3.11 Å, 5 Mg at 3.15–3.49 Å
Mg ×1 at 0.8631 0.2116 0.5006; neighbours 4 Si at 2.80–3.03 Å, 5 Mg at 3.10–3.49 Å
Mg ×1 at 0.6291 0.0657 0.8651; neighbours 3 Si at 2.76–2.81 Å, 7 Mg at 2.86–3.39 Å
Mg ×1 at 0.2088 0.5170 0.9965; neighbours 4 Si at 2.76–2.91 Å, 6 Mg at 3.08–3.48 Å
Mg ×1 at 0.7563 0.3456 0.0905; neighbours 4 Si at 2.66–2.81 Å, 7 Mg at 2.95–3.41 Å
Si ×1 at 0.0598 0.7527 0.7009; neighbours 1 Si at 2.45 Å, 6 Mg at 2.62–3.04 Å
Si ×1 at 0.7903 0.6575 0.2731; neighbours 2 Si at 2.47–2.51 Å, 6 Mg at 2.75–3.11 Å
Si ×1 at 0.4583 0.7622 0.0918; neighbours 2 Si at 2.47–2.50 Å, 6 Mg at 2.62–2.81 Å
Si ×1 at 0.9649 0.4172 0.7540; neighbours 2 Si at 2.45 Å, 5 Mg at 2.70–2.91 Å
Si ×1 at 0.3671 0.1838 0.5890; neighbours 1 Si at 2.45 Å, 7 Mg at 2.70–3.03 Å
Si ×1 at 0.9928 0.9431 0.2231; neighbours 2 Si at 2.50 Å, 6 Mg at 2.69–3.04 Å
Volume 137.0 Å³ per formula unit, formation energy 0.057 eV/atom

Sr2P7I
Space group P2_13 (No. 198), 40 atoms in the conventional cell
Cell: a = 9.888 Å
Sr ×4 at 0.6538 0.1538 0.3462; neighbours 12 P at 3.15–3.34 Å, 1 I at 3.33 Å
Sr ×4 at 0.4013 0.9013 0.5987; neighbours 7 P at 3.11–3.77 Å, 3 I at 3.53 Å
P ×4 at 0.2198 0.7198 0.7802; neighbours 3 P at 2.18 Å, 1 Sr at 3.11 Å
P ×12 at 0.8104 0.9656 0.1430; neighbours 2 P at 2.16–2.18 Å, 3 Sr at 3.15–3.18 Å
P ×12 at 0.8579 0.9557 0.5280; neighbours 3 P at 2.16–2.28 Å, 3 Sr at 3.33–3.77 Å
I ×4 at 0.8484 0.3484 0.1516; neighbours 4 Sr at 3.33–3.53 Å
Volume 241.7 Å³ per formula unit, formation energy -0.787 eV/atom
Same arrangement of atoms: Sr2P7Br

As2S3
Space group P-1 (No. 2), 20 atoms in the conventional cell
Cell: a = 5.741 Å, b = 8.634 Å, c = 10.148 Å, α = 78.29 °, β = 76.34 °, γ = 89.88 °
As ×2 at 0.6077 0.6361 0.3290; neighbours 3 S at 2.27 Å
As ×2 at 0.1866 0.8221 0.1626; neighbours 3 S at 2.26–2.27 Å
As ×2 at 0.6203 0.3187 0.1661; neighbours 3 S at 2.25–2.27 Å
As ×2 at 0.0630 0.1346 0.3331; neighbours 3 S at 2.27 Å
S ×2 at 0.0943 0.0795 0.1201; neighbours 2 As at 2.26 Å
S ×2 at 0.4995 0.8830 0.2447; neighbours 2 As at 2.26–2.27 Å
S ×2 at 0.2415 0.3815 0.2530; neighbours 2 As at 2.25–2.27 Å
S ×2 at 0.9449 0.7246 0.3759; neighbours 2 As at 2.27 Å
S ×2 at 0.6868 0.2241 0.3792; neighbours 2 As at 2.27 Å
S ×2 at 0.7534 0.5754 0.1179; neighbours 2 As at 2.26 Å
Volume 119.5 Å³ per formula unit, formation energy -0.177 eV/atom
'''

ARF rc airplanes have rocketed in popularity in recent years. The vast number of ARFs on the market, from an ever-increasing number of manufacturers, reflects this trend.
Quality varies between manufacturers, of course, so it's worth doing some serious research before buying (internet forums, video sites etc.).
Names like Seagull, Hanger 9, Black Horse and Great Planes to name just a few are very reputable brands producing high-quality ARF rc airplanes.

(calculated results from elsewhere)
/*
# Relaxed crystal structures (computed, from a machine-learned potential, ±0.05 eV per atom)

### LuIr2
Space group Fd-3m (No. 227), 24 atoms in the conventional cell, origin choice 2
Cell: a = 7.436 Å
Lu ×8 at 0.6250 0.6250 0.6250; neighbours 12 Ir at 3.08 Å, 4 Lu at 3.22 Å
Ir ×16 at 0.2500 0.0000 0.2500; neighbours 6 Ir at 2.63 Å, 6 Lu at 3.08 Å
Volume 51.4 Å³ per formula unit, formation energy −2.38 eV per formula unit
Same arrangement of atoms: YZn2, Cr2Fe, NpMn2, SrRh2

### Cu2WS4
Space group I-42m (No. 121), 14 atoms in the conventional cell
Cell: a = 5.423 Å, c = 9.974 Å
Cu ×4 at 0.5000 0.0000 0.0000; neighbours 4 S at 2.32 Å, 2 W at 2.71 Å
W ×2 at 0.0000 0.0000 0.5000; neighbours 4 S at 2.23 Å, 4 Cu at 2.71 Å
S ×8 at 0.2359 0.7641 0.6304; neighbours 1 W at 2.23 Å, 2 Cu at 2.32 Å
Volume 146.7 Å³ per formula unit, formation energy −3.34 eV per formula unit

### Ta5BGe2
Space group I4/mcm (No. 140), 32 atoms in the conventional cell
Cell: a = 6.432 Å, c = 12.006 Å
Ta ×4 at 0.0000 0.0000 0.0000; neighbours 4 Ge at 2.50 Å, 2 B at 3.00 Å, 8 Ta at 3.07 Å
Ta ×16 at 0.1641 0.6641 0.3416; neighbours 3 Ge at 2.64–2.71 Å, 2 B at 2.64 Å, 11 Ta at 2.70–3.80 Å
Ge ×8 at 0.3652 0.8652 0.5000; neighbours 1 Ge at 2.45 Å, 8 Ta at 2.50–2.71 Å
B ×4 at 0.5000 0.5000 0.2500; neighbours 10 Ta at 2.64–3.00 Å
Volume 124.2 Å³ per formula unit, formation energy −2.60 eV per formula unit
Same arrangement of atoms: Y5Pd2Bi, Y5Pd2Sb

### Fe2C9O7F4
Space group Pnma (No. 62), 88 atoms in the conventional cell
Cell: a = 8.864 Å, b = 10.928 Å, c = 12.110 Å
Fe ×4 at 0.3293 0.7500 0.5833; neighbours 6 C at 1.81–2.00 Å, 1 Fe at 2.45 Å
Fe ×4 at 0.8497 0.2500 0.5709; neighbours 6 C at 1.82–2.00 Å, 1 Fe at 2.45 Å
C ×4 at 0.2211 0.2500 0.2280; neighbours 1 O at 1.14 Å, 1 Fe at 1.81 Å
C ×4 at 0.8756 0.7500 0.0753; neighbours 1 O at 1.16 Å, 2 Fe at 1.96–2.00 Å
C ×4 at 0.4453 0.7500 0.0645; neighbours 1 O at 1.13 Å, 1 Fe at 1.82 Å
C ×8 at 0.5353 0.3755 0.4020; neighbours 1 O at 1.14 Å, 1 Fe at 1.83 Å
C ×8 at 0.3382 0.3681 0.0531; neighbours 2 F at 1.35 Å, 2 Fe at 1.98–2.00 Å
C ×8 at 0.1640 0.6255 0.3280; neighbours 1 O at 1.14 Å, 1 Fe at 1.83 Å
O ×8 at 0.9523 0.4536 0.1099; neighbours 1 C at 1.14 Å
O ×4 at 0.0262 0.2500 0.8611; neighbours 1 C at 1.16 Å
O ×4 at 0.7515 0.2500 0.1809; neighbours 1 C at 1.14 Å
O ×8 at 0.3236 0.0490 0.7652; neighbours 1 C at 1.14 Å
O ×4 at 0.1828 0.2500 0.5631; neighbours 1 C at 1.13 Å
F ×8 at 0.9535 0.1244 0.3739; neighbours 1 C at 1.35 Å
F ×8 at 0.3037 0.4862 0.0315; neighbours 1 C at 1.35 Å
Volume 293.2 Å³ per formula unit, formation energy −19.31 eV per formula unit

-----

# Relaxed crystal structures (computed, from a machine-learned potential, ±5 kJ/mol per atom)

### BaP4O11
Space group P2_1/c (No. 14), 64 atoms in the conventional cell
Cell: a = 9.252 Å, b = 12.717 Å, c = 12.942 Å, β = 133.42 °
Ba ×4 at 0.9616 0.0158 0.7312; neighbours 6 O at 2.60–2.65 Å
P ×4 at 0.6594 0.2870 0.5787; neighbours 4 O at 1.46–1.63 Å
P ×4 at 0.3902 0.3309 0.2761; neighbours 4 O at 1.45–1.58 Å
P ×4 at 0.5094 0.0019 0.3101; neighbours 4 O at 1.47–1.63 Å
P ×4 at 0.6221 0.6644 0.3920; neighbours 4 O at 1.45–1.58 Å
O ×4 at 0.7728 0.6158 0.7525; neighbours 1 P at 1.45 Å, 1 Ba at 2.64 Å
O ×4 at 0.3260 0.0245 0.2775; neighbours 1 P at 1.47 Å, 1 Ba at 2.64 Å
O ×4 at 0.5054 0.7347 0.4123; neighbours 2 P at 1.56–1.63 Å
O ×4 at 0.7113 0.3991 0.6035; neighbours 1 P at 1.47 Å, 1 Ba at 2.65 Å
O ×4 at 0.8078 0.2032 0.6598; neighbours 1 P at 1.46 Å, 1 Ba at 2.60 Å
*/

Above: my ARF Seagull Edge 540, awaiting its maiden.
ARF RC Planes - Final Assembly
Apart from the obvious installation of engine/motor and radio gear, other things you might need to do to complete an ARF plane will likely be:
- Hinging the control surfaces.
- Fitting the landing gear.
- tailplane and fin assembly
- Fuel tank installation (if IC).
- Fitting of other peripheral hardware items.
- Servo linkages.
Control surface hinges in today's ARF kits are typically CA hinges. The trailing edge of the flying surface (wing, tailplane, fin) and leading edge of the corresponding control surface (aileron, elevator, rudder) will be already slotted and you just need to glue the hinge in place with thin cyanoacrylate (CA) glue.
It's a quick and easy job, you simply slide the dry hinge into its slot and put a few drops of the glue onto it. The material the hinge is made of means the thin glue wicks (soaks) into the hinge and surrounding balsa, fixing the hinge securely in place.
A comprehensive instruction manual should come with your ARF plane, to give you step-by-step instructions aided by clear photographs. So even if you have no or little modelling experience, you should be in with a fair chance of completing your ARF successfully by reading through and carefully following the manual.
If you do have any doubts then consulting a fellow modeller, hobby shop staff or seeking advice on a forum (RC Groups, RC Universe etc.) would be the best thing to do.
If you already have modelling experience then completing an ARF rc plane shouldn't prove too much of a challenge at all.
Power Type
It's probably fair to say that a larger proportion of ARF airplanes were internal combustion powered (IC - glow plug, petrol etc.) in the early days of ARF manufactured kits.
But nowadays electric power (EP) has become equally as popular, if not more so.
Indeed, many ARFs originally intended for IC power have been converted to electric power. My Seagull Edge 540, for example, was intended for a 46-55 glow plug engine but I converted it to electric power without too many complications.
Such is today's popularity of electric power, most manufacturers actually include component options for both power types, so you're free to decide which one you want to go with.
There are of course also EP-specific ARFs available, a very nice example is the E-flite Super Cub, shown below.
The Super Cub is one of the favourites and E-flite a very well respected and popular brand, producing some very nice ARF rc planes.

ARF aircraft also include gliders (the non-powered type), and there are some great models out there. The obvious beauty here is that you don't have to worry about which suitable powertrain components to purchase!
In my hanger is a Great Planes Spirit Elite ARF which is an excellent kit that went together very well. Here's a pic of the glider out the box awaiting assembly...

ARF Combos
If you're fortunate enough to find one, an ARF combo deal is a good option.
This is the plane in ARF form sold with a suitable engine/motor and radio gear. This just leaves you to do the installation and finishing work, without having to worry about which motor and rc set to buy.
This is a great way to purchase an ARF because it ensures a perfect match across all components, and almost always works out cheaper than buying the kit, motor and radio gear separately.
Such combo deals are rare, but it's always worth asking a seller if he can put a package together for you.
On a final note, don't be fooled in to thinking that buying an ARF rc airplane is a cheap way of entering the hobby.
The purchase of an ARF kit, radio gear and powertrain components will almost never cost less than a Ready To Fly rc plane. Indeed, the cost of all necessary items to complete an ARF can potentially be more than the plane itself, and that's an important point to remember when considering which type of kit to buy.
That said, ARF rc airplanes are an excellent introduction to understanding basic model plane building techniques, without jumping in at the deep end and building everything from a kit of parts and a plan.
If you like the idea of a traditionally constructed balsa/ply radio control plane over a foam RTF one, but don't have the time or skills to build one yourself, an ARF plane is indeed the perfect answer!